Deep-water fisheries in the Guatemalan Caribbean lack proper management, and data collection efforts are sparse at best. This situation poses a threat to deep-water chondrichthyans, especially since local fishers see deep-water fishing as a potential alternative to coastal fishing due to the overexploitation of nearshore resources.
With the expansion of fishing activities into the deep waters of the Cayman Trench, near El Quetzalito community, and well-established relationships with local fishers, considerable progress has been made in understanding the chondrichthyan fauna in the Guatemalan Caribbean. Nine species of deep-water chondrichthyans have been identified in this area in the last eight years. However, significant knowledge gaps persist regarding the impact of fishing activities on these species. Essential data on life cycle characteristics, abundance, seasonal occurrence, and distribution are lacking. We are left wondering about the extent of this impact—Are our catches predominantly comprised of females, males, immature or mature individuals?
Gulper shark (Centrophorus granulosus) from the deep waters of the Guatemalan Caribbean. Photo © Elisa Areano
Our project, in collaboration with Fundación Mundo Azul team, aims to address these knowledge gaps and shed light on the impact of deep-water fishing on chondrichthyans in the region. By combining dependent and independent fishery surveys with community engagement initiatives, we are working to gather crucial data on these understudied species.
The first phase of the project involved conducting training workshops for youth in El Quetzalito, focusing on collecting morphometric data from chondrichthyans caught during deep-water artisanal fishing activities. These young participants play a crucial role in our citizen science program, by collecting biological data from chondrichthyans captured in local deep-sea artisanal fishing efforts.
The piece is interrupted here by simulation data:
# Mixtures of solids and their lowest-energy products at 0 K (computed, from a machine-learned potential)

HfI4 + CoI2: no products of lower energy found
SnBr4 + SbBr3: no products of lower energy found
6 Re2O7 + 14 U = 5 Re + 7 ReO2 + 14 UO2   -110.55 ± 0.8 eV
MoS2 + WS2: no products of lower energy found
6 WCl6 + 12 Fe = 11 FeCl2 + FeW6Cl14   -20.37 ± 0.8 eV
Tl2S + Ac2S3: no products of lower energy found


# Crystal structures of K5InHfMo6O24 (±6 kcal/mol)

1) R-3c, 598.8 Å³ per formula unit, relative energy 0.0 kcal/mol
   K: 9 to 12 O at 2.76–3.43 Å
   Hf: 6 O at 2.06 Å
   In: 6 O at 2.13 Å
   Mo: 4 O at 1.72–1.81 Å
   O: 1 Mo at 1.72–1.81 Å, 0 to 1 In at 2.13 Å, 2 to 3 K at 2.76–3.43 Å, 0 to 1 Hf at 2.06 Å
2) R3, 600.1 Å³ per formula unit, relative energy 0.9 kcal/mol
   K: 9 to 12 O at 2.73–3.51 Å
   Hf: 6 O at 2.04–2.09 Å
   In: 6 O at 2.11–2.14 Å
   Mo: 4 O at 1.72–1.84 Å
   O: 1 Mo at 1.72–1.84 Å, 1 to 3 K at 2.73–3.51 Å, 0 to 1 Hf at 2.04–2.09 Å, 0 to 1 In at 2.11–2.14 Å


# Crystal structures of Hf2Ni2In (±0.8 kcal/mol)

1) P4_2/mnm, 83.0 Å³ per formula unit, relative energy 0.0 kcal/mol
   Hf: 6 Ni at 2.64–2.67 Å, 4 In at 3.10 Å, 7 Hf at 3.30–3.83 Å
   Hf: 6 Ni at 2.64–2.69 Å, 4 In at 3.14 Å, 7 Hf at 3.21–3.83 Å
   In: 4 Ni at 2.80 Å, 8 Hf at 3.10–3.14 Å, 2 In at 3.30 Å
   Ni: 2 Ni at 2.53–3.08 Å, 6 Hf at 2.64–2.69 Å, 2 In at 2.80 Å
2) P4/mbm, 83.1 Å³ per formula unit, relative energy 0.0 kcal/mol
   Hf: 6 Ni at 2.66 Å, 4 In at 3.12 Å, 7 Hf at 3.30–3.75 Å
   In: 4 Ni at 2.80 Å, 8 Hf at 3.12 Å, 2 In at 3.30 Å
   Ni: 1 Ni at 2.53 Å, 6 Hf at 2.66 Å, 2 In at 2.80 Å


# Crystal structures of HfNi2In (±0.6 kcal/mol)

1) P4/mmm, 62.5 Å³ per formula unit, energy above the lowest 10.5 kcal/mol; a = 3.191 Å, c = 6.133 Å
   Hf (0.000, 0.000, 0.000): 8 Ni at 2.66 Å, 2 In at 3.07 Å, 4 Hf at 3.19 Å
   In (0.000, 0.000, 0.500): 8 Ni at 2.80 Å, 2 Hf at 3.07 Å, 4 In at 3.19 Å
   Ni (0.500, 0.500, 0.230): 4 Hf at 2.66 Å, 4 In at 2.80 Å, 1 Ni at 2.82 Å

2) Fm-3m, 60.1 Å³ per formula unit, energy above the lowest 0.0 kcal/mol; a = 6.217 Å
   Hf (0.000, 0.500, 0.000): 8 Ni at 2.69 Å, 6 In at 3.11 Å
   In (0.000, 0.500, 0.500): 8 Ni at 2.69 Å, 6 Hf at 3.11 Å
   Ni (0.750, 0.250, 0.250): 4 In at 2.69 Å, 4 Hf at 2.69 Å


# Crystal structures of KMg14Hf (±2 kcal/mol)

A) P4/mmm, 381.8 Å³ per formula unit, relative energy 0.0 kcal/mol; a = 6.665 Å, c = 8.596 Å
   K (0.000, 0.000, 0.500): 14 Mg at 3.33–4.30 Å, 4 Hf at 4.71 Å
   Hf (0.500, 0.500, 0.500): 12 Mg at 3.13–3.33 Å, 4 K at 4.71 Å
   Mg (0.000, 0.000, 0.000): 12 Mg at 3.25–3.33 Å, 2 K at 4.30 Å
   Mg (0.500, 0.500, 0.000): 12 Mg at 3.04–3.33 Å
   Mg (0.500, 0.000, 0.500): 8 Mg at 3.24 Å, 2 Hf at 3.33 Å, 2 K at 3.33 Å
   Mg (0.500, 0.000, 0.000): 12 Mg at 3.15–3.33 Å
   Mg (0.265, 0.735, 0.758): 8 Mg at 3.04–3.25 Å, 1 Hf at 3.13 Å, 1 K at 3.34 Å

B) P-6m2, 384.4 Å³ per formula unit, relative energy 8.4 kcal/mol; a = 6.545 Å, c = 10.361 Å
   K (0.000, 0.000, 0.000): 12 Mg at 3.27–3.33 Å
   Hf (0.000, 0.000, 0.500): 12 Mg at 3.09–3.27 Å
   Mg (0.009, 0.505, 0.000): 10 Mg at 3.18–3.37 Å, 2 K at 3.27 Å
   Mg (0.999, 0.500, 0.500): 10 Mg at 3.09–3.28 Å, 2 Hf at 3.27 Å
   Mg (0.168, 0.832, 0.264): 10 Mg at 3.09–3.31 Å, 1 Hf at 3.09 Å, 1 K at 3.33 Å
   Mg (0.667, 0.333, 0.246): 12 Mg at 3.21–3.28 Å


# Crystal structures of K2HfO6 (±1.4 kcal/mol)

A) P-1, 138.5 Å³ per formula unit, relative energy 4.3 kcal/mol; a = 5.804 Å, b = 9.004 Å, c = 11.362 Å, α = 111.1 °, β = 90.4 °, γ = 90.1 °
Young participants of the Citizen Science Program waiting the fishers' boats to collect data on captured and landed chondrichthyans. Photo © Yuliana Ortega
Furthermore, we’ve developed strong relationships with local fishers, who provide landing data to our citizen scientists and support our fishery-independent surveys using scientific longlines in deep waters. Community involvement is crucial in our efforts to understand the impact of fishing on deep-water species and promote their conservation in the Guatemalan Caribbean.
Local fishers from El Quetzalito who will provide chondrichthyan landing data and support the independent surveys. Photo © Derek Nájera
Ana is helping to grow the body of knowledge that exists for the Guatemalan Caribbean’s sharks and rays. Using different survey methods, from monitoring landing sites to involving fishers and community members, her focus species (which include the IUCN Red-Listed gulper shark, kitefin shark and bluntnose sixgill shark) have expanded with the incursion of fishing into deeper waters to include new records for the region. Ana wants to know what the impact of fishing is on these sharks and will use her data to help delineate a no-take marine protected area (MPA) to mitigate impacts in the deep.